
Donate to charity this Christmas

[simulation data, not part of this page]
/*
**Vibrations (computed, isolated molecules, harmonic)**

CO/C=C\[C@H]1C[C@@H]1C(=O)O, C7H10O3

Frequencies (harmonic, cm-1): 17, 48, 60, 73, 159, 173, 214, 281, 346, 376, 437, 546, 605, 633, 721, 731, 765, 820, 841, 915, 930, 955, 1007, 1041, 1079, 1110, 1115, 1155, 1162, 1170, 1184, 1218, 1232, 1296, 1300, 1365, 1424, 1458, 1486, 1505, 1506, 1514, 1713, 1803, 3024, 3093, 3148, 3154, 3156, 3161, 3194, 3220, 3248, 3772
Zero-point energy: 102.4 kcal/mol
Entropy at 298.15 K (vibrations below 60 cm^-1 counted as 60): 433.3 J/(mol K)
Rotational constants (GHz): 1.929, 0.875, 0.665

CO/C=C/[C@H]1C[C@H]1C1CCC1, C10H16O

Frequencies (harmonic, cm-1): 40, 55, 66, 130, 152, 186, 243, 263, 279, 316, 320, 402, 492, 562, 634, 667, 769, 782, 825, 833, 870, 887, 925, 935, 951, 962, 968, 988, 1014, 1041, 1066, 1075, 1086, 1128, 1144, 1180, 1184, 1202, 1206, 1224, 1252, 1257, 1263, 1268, 1280, 1284, 1311, 1323, 1361, 1406, 1446, 1476, 1480, 1488, 1500, 1501, 1514, 1517, 1706, 3019, 3055, 3059, 3068, 3083, 3084, 3106, 3114, 3129, 3133, 3140, 3144, 3157, 3177, 3204, 3230
Zero-point energy: 150.9 kcal/mol
Entropy at 298.15 K (vibrations below 60 cm^-1 counted as 60): 444.3 J/(mol K)
Rotational constants (GHz): 1.915, 0.572, 0.494

CO/C=C/[C@H]1C[C@@H]1C1CCC1, C10H16O

Frequencies (harmonic, cm-1): 42, 57, 72, 110, 141, 173, 247, 261, 278, 324, 354, 411, 426, 476, 613, 627, 760, 786, 815, 865, 901, 915, 919, 934, 943, 953, 962, 982, 1005, 1050, 1060, 1081, 1107, 1121, 1173, 1184, 1201, 1218, 1218, 1229, 1241, 1254, 1255, 1258, 1272, 1285, 1292, 1318, 1353, 1400, 1454, 1477, 1482, 1491, 1502, 1504, 1517, 1520, 1712, 3018, 3033, 3053, 3057, 3067, 3082, 3113, 3116, 3130, 3133, 3136, 3148, 3157, 3179, 3196, 3226
Zero-point energy: 150.7 kcal/mol
Entropy at 298.15 K (vibrations below 60 cm^-1 counted as 60): 447.9 J/(mol K)
Rotational constants (GHz): 2.779, 0.404, 0.380

CO/C=C/[C@H]1C[C@H]1C=O, C7H10O2

Frequencies (harmonic, cm-1): 62, 66, 118, 168, 234, 260, 278, 316, 327, 427, 505, 540, 629, 811, 834, 861, 877, 930, 973, 987, 1034, 1043, 1082, 1113, 1141, 1184, 1200, 1209, 1221, 1262, 1319, 1350, 1365, 1410, 1440, 1477, 1495, 1503, 1516, 1707, 1767, 2935, 3023, 3091, 3147, 3147, 3163, 3188, 3200, 3200, 3242
Zero-point energy: 99.2 kcal/mol
Entropy at 298.15 K (vibrations below 60 cm^-1 counted as 60): 402.4 J/(mol K)
Rotational constants (GHz): 2.851, 0.845, 0.717

CO/C=C/[C@H]1C[C@H]1CC#N, C8H11NO

Frequencies (harmonic, cm-1): 36, 64, 94, 126, 189, 240, 270, 282, 331, 348, 362, 472, 494, 569, 639, 803, 826, 841, 881, 894, 960, 973, 975, 1008, 1067, 1072, 1121, 1142, 1158, 1183, 1208, 1229, 1259, 1272, 1320, 1327, 1363, 1404, 1432, 1469, 1478, 1502, 1503, 1516, 1708, 2295, 3024, 3066, 3092, 3112, 3146, 3147, 3163, 3178, 3186, 3199, 3237
Zero-point energy: 110.4 kcal/mol
Entropy at 298.15 K (vibrations below 60 cm^-1 counted as 60): 423.0 J/(mol K)
Rotational constants (GHz): 1.688, 0.912, 0.658
*/
Back to the page.

Many UK children will wake up on Christmas to no toys, food, or warmth. Your donation could change this

Put the magic into Christmas

Children across the UK need a Secret Santa like you

The magic of Christmas begins in childhood. Hanging stockings. Sharing festive food. Presents under the tree. It’s a time for children to make precious memories. For them to feel happiness and love – the kind of magic that lasts a lifetime.

But for vulnerable children across the UK, Christmas is anything but magical. No stockings. No presents. No festive food - maybe no food at all.

At Action for Children we see children who are struggling every day. Children without a bed sleeping on the floor. Families phoning us crying because they have no money for food.

But we also see the difference you can make with a charity donation this Christmas.

A charity donation this Christmas can help bring happiness, warmth, and safety to vulnerable children and families. That's the difference you can make by becoming a Secret Santa in 2023.

Last year, your generous support helped us be there for 765,905 children, young people and families in the UK, through 426 services. Children and families that were at breaking point with nowhere to turn.

Your generosity meant we could be there for them when they needed us most. Vulnerable children and families given hope and support, because of amazing people like you.

Your support could help stop a child from going hungry. With a charity donation this Christmas, you could help make sure a child has the essentials. You could help keep a child warm. And you could help put the magic back into Christmas.

“Christmas is terribly hard, I worry that Nathan won’t have any presents to open on Christmas morning. I was referred to Action for Children. They put together a hamper for Nathan with lots of goodies. Nathan was over the moon. His little face just lit up.”

Nathan's Grandmother.
Boy carrying Christmas present in front of Christmas tree

Unrelated to the text above, numbers from a calculation:
+++
## Conformers, calculated (isolated molecules, atoms numbered as in the SMILES, hydrogens last, ±0.4 kJ/mol)

### O=C(O[C@]1(Br)N[C@@]1(O)C(F)F)[C@]12CCCCC[C@@H]1CCCN2

| conformer | shape | ΔE (kJ/mol) |
| --- | --- | --- |
| 1 | O1-C2-O3-C4 -9°; C2-O3-C4-Br5 -84°; N6-C7-O8-H24 -149°; N6-C7-C9-F10 -79°; O1-C2-C12-C13 104°; C2 on C12 axial; C13 on C12 equatorial; C17 on C18 equatorial; hydrogen bond O8-H···O1 2.28 Å | 0.0 |
| 2 | O1-C2-O3-C4 -2°; C2-O3-C4-Br5 -79°; N6-C7-O8-H24 84°; N6-C7-C9-F10 16°; O1-C2-C12-C13 112°; C2 on C12 axial; C13 on C12 equatorial; C17 on C18 equatorial | 6.5 |
| 3 | O1-C2-O3-C4 7°; C2-O3-C4-Br5 83°; N6-C7-O8-H24 103°; N6-C7-C9-F10 -92°; O1-C2-C12-C13 -84°; C2 on C12 axial; C13 on C12 equatorial; C17 on C18 equatorial | 12.5 |
| 4 | O1-C2-O3-C4 -2°; C2-O3-C4-Br5 -79°; N6-C7-O8-H24 76°; N6-C7-C9-F10 162°; O1-C2-C12-C13 111°; C2 on C12 axial; C13 on C12 equatorial; C17 on C18 equatorial | 16.5 |
| 5 | O1-C2-O3-C4 -6°; C2-O3-C4-Br5 -76°; N6-C7-O8-H24 99°; N6-C7-C9-F10 -98°; O1-C2-C12-C13 -74°; C2 on C12 axial; C13 on C12 equatorial; C17 on C18 equatorial | 16.9 |

### O=C(O[C@]1(C(F)(F)F)CCNC1)[C@H]1CCCNC1

| conformer | shape | ΔE (kJ/mol) |
| --- | --- | --- |
| 1 | O1-C2-O3-C4 2°; C2-O3-C4-C5 -176°; O3-C4-C5-F6 -56°; O1-C2-C13-C14 -123°; C2 on C13 equatorial; hydrogen bond N11-H···O1 2.27 Å | 0.0 |
| 2 | O1-C2-O3-C4 -1°; C2-O3-C4-C5 175°; O3-C4-C5-F6 176°; O1-C2-C13-C14 -22°; C2 on C13 equatorial | 10.0 |
| 3 | O1-C2-O3-C4 2°; C2-O3-C4-C5 -81°; O3-C4-C5-F6 -56°; O1-C2-C13-C14 -107°; C2 on C13 equatorial | 16.6 |
| 4 | O1-C2-O3-C4 3°; C2-O3-C4-C5 -77°; O3-C4-C5-F6 -49°; O1-C2-C13-C14 -115°; C2 on C13 axial | 17.3 |
| 5 | O1-C2-O3-C4 1°; C2-O3-C4-C5 -177°; O3-C4-C5-F6 62°; O1-C2-C13-C14 -101°; C2 on C13 equatorial | 21.6 |

-----

**Conformers, calculated (gas phase, atoms numbered as in the SMILES, hydrogens last, ±0.4 kJ/mol)**

**CC(C)CSC(=O)CCF**

conformer,shape,ΔE (kJ/mol)
1,C1-C2-C4-S5 172°; C2-C4-S5-C6 -83°; C4-S5-C6-O7 0°; S5-C6-C8-C9 -136°; C6-C8-C9-F10 68°,0.00
2,C1-C2-C4-S5 171°; C2-C4-S5-C6 -81°; C4-S5-C6-O7 -2°; S5-C6-C8-C9 140°; C6-C8-C9-F10 -69°,0.49
3,C1-C2-C4-S5 -63°; C2-C4-S5-C6 99°; C4-S5-C6-O7 2°; S5-C6-C8-C9 -142°; C6-C8-C9-F10 69°,2.06
4,C1-C2-C4-S5 172°; C2-C4-S5-C6 -82°; C4-S5-C6-O7 -1°; S5-C6-C8-C9 180°; C6-C8-C9-F10 -180°,2.11
5,C1-C2-C4-S5 -64°; C2-C4-S5-C6 101°; C4-S5-C6-O7 0°; S5-C6-C8-C9 171°; C6-C8-C9-F10 -179°,3.36

**C#Cc1ccnc(NC(=O)[C@@H]2CCCN2)c1NC(C)=O**

conformer,shape,ΔE (kJ/mol)
1,N6-C7-N8-C9 138°; C7-N8-C9-O10 10°; N8-C9-C11-C12 124°; C7-C16-N17-C18 -119°; C16-N17-C18-C19 179°; hydrogen bond N8-H···N15 2.04 Å; hydrogen bond N17-H···O10 1.82 Å,0.00
2,N6-C7-N8-C9 -145°; C7-N8-C9-O10 -1°; N8-C9-C11-C12 110°; C7-C16-N17-C18 42°; C16-N17-C18-C19 -176°; hydrogen bond N8-H···N15 2.07 Å,11.37
3,N6-C7-N8-C9 -145°; C7-N8-C9-O10 1°; N8-C9-C11-C12 131°; C7-C16-N17-C18 42°; C16-N17-C18-C19 -176°; hydrogen bond N8-H···N15 2.09 Å,13.39
4,N6-C7-N8-C9 -137°; C7-N8-C9-O10 -9°; N8-C9-C11-C12 143°; C7-C16-N17-C18 119°; C16-N17-C18-C19 180°; hydrogen bond N17-H···O10 1.84 Å,15.92
5,N6-C7-N8-C9 -134°; C7-N8-C9-O10 -12°; N8-C9-C11-C12 -65°; C7-C16-N17-C18 118°; C16-N17-C18-C19 -180°; hydrogen bond N17-H···O10 1.87 Å,16.06

-----

# Imine formation with methylamine with CN by substituent, computed (gas phase, 298.15 K, from a machine-learned potential, ±2 kJ/mol)

substituent: molecule | product | reaction enthalpy (kJ/mol)
carboxy: NCCC(=O)CC(=O)O | CN=C(CCN)CC(=O)O + O | -9
+++
Back to the text.

Vulnerable children in the UK desperately need a Secret Santa like you to make a charity donation this Christmas.

Childhood is short and precious. And this year, you could help a vulnerable child feel the magic of Christmas – a magic that will last them a lifetime.

-- calculated results --
'''
Reaction enthalpies from bond strengths (computed, gas phase, 298.15 K, bond dissociation enthalpies in kJ/mol, from a machine-learned potential, ±2 kJ/mol)

CSC(C)CC(C)(C)C + N (ammonia) -> CC(C)(C)N + CSC(C)C: ΔH 16.6 kJ/mol
  broken: C-C in CSC(C)CC(C)(C)C 347.6, N-H in N (ammonia) 448.6
  formed: C-N in CC(C)(C)N 359.0, C-H in CSC(C)C 420.6

CSc1nonc1NO + N (ammonia) -> CSN + ONc1cnon1: ΔH 61.1 kJ/mol
  broken: S-C in CSc1nonc1NO 395.7, N-H in N (ammonia) 448.6
  formed: S-N in CSN 280.9, C-H in ONc1cnon1 502.3

N#CC(C=O)CC=O + O (water) -> N#CC(O)C=O + CC=O (acetaldehyde): ΔH 58.3 kJ/mol
  broken: C-C in N#CC(C=O)CC=O 296.2, O-H in O (water) 496.4
  formed: C-O in N#CC(O)C=O 335.7, C-H in CC=O (acetaldehyde) 398.6

S=CCC1CO1 + [H][H] (hydrogen) -> CC1CO1 (methyloxirane) + C=S: ΔH -22.9 kJ/mol
  broken: C-C in S=CCC1CO1 343.6, H-H in [H][H] (hydrogen) 435.4
  formed: C-H in CC1CO1 (methyloxirane) 417.1, C-H in C=S 384.8

CC1CCCC(S)C1 + Cl (hydrogen chloride) -> CCl (chloromethane) + SC1CCCCC1 (mercaptocyclohexane): ΔH 40.7 kJ/mol
  broken: C-C in CC1CCCC(S)C1 373.4, Cl-H in Cl (hydrogen chloride) 431.1
  formed: C-Cl in CCl (chloromethane) 349.7, C-H in SC1CCCCC1 (mercaptocyclohexane) 414.1
'''

Last year, generous supporters like you helped us reach 765,905 children, young people, and families in the UK.

Donate to charity this Christmas and be a Secret Santa for a vulnerable child.

Rather give a virtual gift that helps a vulnerable child?

Buy a charity Christmas gift